Buy One But Don't Try the current year. Over a
-- simulation data --
+++
Polymorphs of MgZnV2O6 (calculated, from a machine-learned potential, ±1.5 kcal/mol)

a) Cm, 130.5 Å³ per formula unit, relative energy 0.0 kcal/mol
   Mg: 6 O at 2.01–2.40 Å
   V: 5 O at 1.64–1.99 Å
   Zn: 4 O at 1.96–2.05 Å
   O: 1 to 3 V at 1.64–1.99 Å, 0 to 2 Zn at 1.96–2.05 Å, 0 to 2 Mg at 2.01–2.40 Å

b) C2/m, 112.6 Å³ per formula unit, relative energy 7.0 kcal/mol
   Mg: 6 O at 1.98–2.22 Å
   V: 5 O at 1.64–1.97 Å
   Zn: 2 O at 1.88 Å
   O: 0 to 1 Zn at 1.88 Å, 1 to 3 V at 1.64–1.97 Å, 0 to 2 Mg at 1.98–2.22 Å

c) Cm, 105.9 Å³ per formula unit, relative energy 14.3 kcal/mol
   Mg: 6 O at 1.96–2.23 Å
   V: 6 O at 1.63–2.33 Å
   Zn: 4 O at 1.94–2.08 Å
   O: 1 to 3 V at 1.63–2.33 Å, 0 to 2 Zn at 1.94–2.08 Å, 0 to 2 Mg at 1.96–2.23 Å


Polymorphs of MgZr (±7 meV/atom)

A) Pmma, 43.8 Å³ per formula unit, energy above the lowest 13 meV/atom; a = 5.129 Å, b = 3.144 Å, c = 5.434 Å
   Mg (0.750, 0.500, 0.822): 8 Zr at 3.11–3.14 Å, 4 Mg at 3.14–3.21 Å
   Zr (0.250, 0.000, 0.679): 8 Mg at 3.11–3.14 Å, 6 Zr at 3.14–4.33 Å
B) P-6m2, 44.3 Å³ per formula unit, energy above the lowest 9 meV/atom; a = 3.060 Å, c = 5.461 Å
   Mg (0.667, 0.333, 0.500): 6 Mg at 3.06 Å, 6 Zr at 3.25 Å
   Zr (0.333, 0.667, 0.000): 6 Zr at 3.06 Å, 6 Mg at 3.25 Å
C) R-3m, 44.6 Å³ per formula unit, energy above the lowest 1 meV/atom; a = 3.076 Å, c = 16.313 Å
   Mg (0.000, 0.000, 0.000): 6 Mg at 3.08 Å, 6 Zr at 3.25 Å
   Zr (0.667, 0.333, 0.833): 6 Zr at 3.08 Å, 6 Mg at 3.25 Å
D) Pm-3m, 42.9 Å³ per formula unit, energy above the lowest 0 meV/atom; a = 3.501 Å
   Mg (0.500, 0.500, 0.500): 8 Zr at 3.03 Å, 6 Mg at 3.50 Å
   Zr (0.000, 0.000, 0.000): 8 Mg at 3.03 Å, 6 Zr at 3.50 Å


Polymorphs of MgZr2H10S6O28 (±7 kcal/mol)

A) P1, 662.0 Å³ per formula unit, energy above the lowest 0.0 kcal/mol; a = 4.989 Å, b = 10.938 Å, c = 12.784 Å, α = 107.2 °, β = 90.0 °, γ = 96.3 °
   Mg: 6 O at 2.00–2.25 Å
   Zr: 7 O at 2.00–2.28 Å
   H: 1 O at 0.96–1.02 Å
   S: 4 O at 1.43–1.53 Å
   O: 0 to 1 S at 1.43–1.53 Å, 0 to 1 Zr at 2.00–2.28 Å, 0 to 1 Mg at 2.00–2.25 Å, 0 to 3 H at 0.96–1.02 Å
B) P1, 550.5 Å³ per formula unit, energy above the lowest 9.9 kcal/mol; a = 5.142 Å, b = 9.392 Å, c = 11.591 Å, α = 81.0 °, β = 87.8 °, γ = 85.0 °
   Mg: 5 O at 1.97–2.11 Å
   Zr: 7 O at 2.04–2.23 Å
   H: 1 O at 0.96–1.04 Å
   S: 4 O at 1.42–1.51 Å
   O: 0 to 1 S at 1.42–1.51 Å, 0 to 1 Zr at 2.04–2.23 Å, 0 to 1 Mg at 1.97–2.11 Å, 0 to 3 H at 0.96–1.04 Å
C) P1, 555.2 Å³ per formula unit, energy above the lowest 29.0 kcal/mol; a = 5.014 Å, b = 9.042 Å, c = 12.329 Å, α = 94.8 °, β = 91.3 °, γ = 94.3 °
   Mg: 5 O at 1.94–2.12 Å
   Zr: 7 O at 2.02–2.23 Å
   H: 1 O at 0.96–1.01 Å
   S: 4 O at 1.42–1.57 Å
   O: 0 to 1 S at 1.42–1.57 Å, 0 to 1 Zr at 2.02–2.23 Å, 0 to 1 Mg at 1.94–2.12 Å, 0 to 3 H at 0.96–1.01 Å
D) P1, 534.4 Å³ per formula unit, energy above the lowest 25.2 kcal/mol; a = 5.042 Å, b = 8.463 Å, c = 12.622 Å, α = 92.7 °, β = 90.4 °, γ = 96.7 °
   Mg: 6 O at 1.99–2.27 Å
   Zr: 7 O at 1.98–2.40 Å
   H: 1 O at 0.96–1.03 Å
   S: 4 O at 1.42–1.53 Å
   O: 0 to 1 S at 1.42–1.53 Å, 0 to 1 Zr at 1.98–2.40 Å, 0 to 1 Mg at 1.99–2.27 Å, 0 to 3 H at 0.96–1.03 Å


Polymorphs of MgZr2H12O4F12 (±20 kJ/mol)

A) C2, 290.8 Å³ per formula unit, energy above the lowest 5.8 kJ/mol
   Mg: 4 F at 1.88–1.89 Å
   Zr: 8 F at 2.17–2.26 Å
   H: 1 O at 0.99–1.02 Å
   O: 3 H at 0.99–1.02 Å
   F: 1 to 2 Zr at 2.17–2.26 Å, 0 to 1 Mg at 1.88–1.89 Å
B) P1, 288.4 Å³ per formula unit, energy above the lowest 0.0 kJ/mol
+++
hundred million pounds is now bein To Park It government has no serious plans for construction of roads to By GORDON WILKINS READ all about it 1 I hope you did, for some of us went without sleep for long periods in order that you should be able to. It wasn't easy. One sales manager was horrified when I pointed out that the catalogue of his new model contained no reference to such basic information as the gear ratios or the size of the brakes, and even omitted certain of the car's chief dimensions. And there are two manufacturers who are now delivering engines different from those described in the catalogue, but who hope I won't tell you about it.
We tried to keep the foreigner informed too. One new model was photographed with great difficulty while the men were still putting it together. The photographer rushed his prints through and we got them to the Central Post Office in London in time to catch the 9.30 pm mail for Paris. But the night mail now goes at 7 pm. Planes take off for foreign parts far Into the night, but the Post Office cannot get a letter on to one of them after seven o'clock. The machines become faster but we can no longer profit from it.
Nowhere is this more clearly illustrated than at the Motor Show. For years the motoring associations have celebrated the occasion by putting out appeals on the general theme,' Come and see the cars but don't try to use one.' Parking arrange- ments are pitifully inadequate and police spend hours gazing at solid lines of cars which have somehow obscured the forlorn little notices saying ' No Parking Here.'
We are constantly being told that the workers are down to subsistence level, but when the Motor Show opens, the free- spending populace rolls up in such numbers that no one can see the exhibits, and it has now become necessary to keep them out. Six hundred thousand packed themselves into that gloomy concrete cavern at Earls Court last year, so this time the admission fees have been hoisted to £1 on two days and five shillings on the rest. I doubt if it will have much effect.
Show-time pronouncements by leaders of the industry show how completely our road construction is now out of phase with our vehicle construction. Sir Leonard Lord says the British Motor Corporation alone will be turning out 10,000 vehicles a week next year. By the end of this year, the industry in twelve months, in addition to 160,000 tractors. 400, new cars will have been delivered on they home market dun spent to increase the industry's productive ,capacity, but the enable the vehicles to be used efficiently.
The government has in fact a very large vested interest in traffic congestion. Probably 20 per cent. of the petrol and diesel oil used in the south of England is wasted in trait° stops and unnecessary gear-changing. Millions of gallons of fuel are burned by idling engines, doing nothing but pollute the atmosphere. But every gallon brings the government hag a crown in taxes.
The defeatism shown over road construction is quite astonishing. During a recent correspondence in The Times, over a proposal to turn disused railway lines into roads, various correspondents triumphantly pointed out that they were too narrow, as though that settled the matter. Our railways were built by our ancestors using picks, shovels and wicker baskets. Their spineless descendants cannot even contemplate scraping away a little extra earth to widen roads or railways, even though equipped with dynamite, power excavators and giant bulldozers. .
Any technically informed observer can see at the Motor Show how the design of our cars is being adversely influenced by the congested, narrow and winding roads of Britain. This shortens the life of the vehicle and increases its fuel consump- tion when used overseas. It is only the makers of the higher priced quality cars who show a fine disregard of home condi- tions. At least 15 British manufacturers are exhibiting cars which are capable of 100 mph or over. I take it the assumption is that when in Britain they will be used mainly for the run between London and the Channel ports. That is rapidly becoming the only tolerable form of motoring in southern Britain.
Present official policy, if any, seems to be directed to makingi the use of a car in London uneconomic by means of fines and parking charges. ' Use public transport,' they say. The crowds on the Oxford Street tube and on the lines into Liver- pool Street have long been a disgrace to a country calling itself civilised. Londoners daily struggle to and from work in conditions which would not be tolerated for the transport of animals, but the idea is to load the system still further. Naturally the people who make these proposals do not intend to suffer themselves. When the London County Council needed a car park, it simply closed a public street to make one.
High taxation is used by British governments of all parties as a means of discouraging the use of cars, but it is defeating its own object. The private owner who bought a car and ran it out of income is being squeezed out, and the cars are being bought by companies who must use them as much as possible to earn a dividend on the investment. The taxes and inflated funning costs simply raise industry's production costs.
Mr. A. B. Waring, President of the Society of Motor Manu- facturers and Traders, vividly illustrated the plight of the Industry's private customers the other night. If a private owner travels 6,000 miles a year, and this seems a fair average, his phual licence fee costs him id. a mile. Purchase tax on the Or, spread over a ten-year life, costs ld. a mile, and petrol tax at 30 mpg costs another ld. a mile. On this computation the taxes alone for a journey from' London to Birmingham cost nearly as much as the first-class railway fare. And the poor mafi still has to provide for running costs and deprecia- tion, insurance and parking charges.
The private car makes politicians uneasy, foe it symbolises the ordinary man's right to do as he likes. Thirty-five years Of Communism have produced-no private motoring in Soviet iussia, and it is severely curtailed wherever the Reds move . Remember what private cars meant to Britain in the eneral Strike. See how much London depended on them in the recent bus strike. (And how much sweeter the air seemed without the thousands of diesel exhausts!). London Transpod was to have provided better service at lower prices. It hat become a monolithic menace through which agitators wielding power without responsibility could reduce the capital to chaos, When the dock strike stops trade and the flow of food, Oil companies have to be careful not to consign extra petrol bY road for fear of annoying the tanker drivers, who have already demonstrated their own power to damage the life of tb° community. It matters little whether unofficial strikes are started by Communists or by well-intentioned idealists. The Communists soon move in, spreading ill-will and confusing the issues. No country freely votes a Communist govermhent into power. It has to go in by a coup during a state of confusion; The apparatus for reducing the life of Britain to a state' of chaos is being developed and tested. And it works.
It is perhaps not very fanciful to imagine that the survival of freedom in Britain might one day depend on the existence of a vast fleet of independently operated vehicles driven bY people who do not take their orders from shop stewards.
So roll up. Buy two cars. But don't ask me where you ate going to park them.